Input:
'''
# Calculated conformers (isolated molecules, atoms numbered as in the SMILES, hydrogens last, from a machine-learned potential, ±0.004 eV)

## C(#C[C@H]1S[C@H]2CCOC[C@@H]2CC[C@@H]2CCCCN[C@H]21)c1nnsn1

| conformer | shape | ΔE (eV) |
| --- | --- | --- |
| 1 | S4 on C5 equatorial; C11 on C10 equatorial | 0.000 |
| 2 | differs in other angles | 0.066 |
| 3 | differs in other angles | 0.144 |
| 4 | differs in other angles | 0.201 |
| 5 | differs in other angles | 0.212 |

## C(#C[C@H]1S[C@@H]2CCOC[C@H]2CC[C@H]2CCCCN[C@H]21)c1nnsn1

| conformer | shape | ΔE (eV) |
| --- | --- | --- |
| 1 | S4 on C5 equatorial; C11 on C10 equatorial | 0.000 |
| 2 | S4 on C5 equatorial; C11 on C10 equatorial | 0.053 |
| 3 | differs in other angles | 0.113 |
| 4 | differs in other angles | 0.189 |
| 5 | differs in other angles | 0.215 |
'''

To do:
Copy the lines further up from the one with "0.201" on.

Result:
| 4 | differs in other angles | 0.201 |
| 5 | differs in other angles | 0.212 |

## C(#C[C@H]1S[C@@H]2CCOC[C@H]2CC[C@H]2CCCCN[C@H]21)c1nnsn1

| conformer | shape | ΔE (eV) |
| --- | --- | --- |
| 1 | S4 on C5 equatorial; C11 on C10 equatorial | 0.000 |
| 2 | S4 on C5 equatorial; C11 on C10 equatorial | 0.053 |
| 3 | differs in other angles | 0.113 |
| 4 | differs in other angles | 0.189 |
| 5 | differs in other angles | 0.215 |

July 13, 2007

Sick Mind

Call it a moment of weakness. One of our junior editors—let’s just call him “Chip”—found himself waiting for some mediocre Japanese take-out the other day.

But, no, that wasn’t the moment of weakness. Rather, good ole’ “Chip” had neglected to bring with him any reading material. Since this particular Japanese establishment was a mite on the slow side, “Chip” usually made his way through numerous pages of a good book before his order appeared.

On this occasion, however, “Chip” was without a trusty read. Here, dear reader, is where the moment of weakness occurred. “Chip,” lacking literary sustenance, turned his attention to the freebee bins at the entrance to this particular eatery.

You know the sort of drivel one typically finds in such nooks: The Carrboro Communist Monthly; Revolutionary Workers’ World; &c. Basically, these free rags merely offer their readership the chance to take in some left-wing agitprop and a few advertisements for the local strip clubs.

“Chip,” however, picked up another magazine entirely: The Onion. Although he seldom reads it, “Chip” finds The Onion generally quite funny.

Unbeknownst to “Chip,” however, The Onion features a non-humor section that offers its readership the chance to take in some left-wing agitprop and a few advertisements for the local strip clubs. You know, for a change of pace.

And in this dubious section of the paper “Chip” found it: The dumbest review imaginable of Michael Moore’s documentary Sicko. Penned by a fellow called Scott Tobias, it was so obtuse that “Chip” yearned to chuck it at anyone within throwing distance. (Which, given “Chip’s” former life as a high school shot put star, is pretty far indeed.)

Now, before some of our reader(s) roll their eyes at our mention of Michael Moore, allow us to inform you that we are not dead-set (if that is the mot juste) against national healthcare. Call us a passel of mephitic hippies (if you will), but we’re somewhat drawn to the idea—albeit, like most, it leaves us with some trepidation.

In regard to Mr. Moore, moreover, we must say we don’t watch his films. Not, we must add, out of any scorn for listening to the “other side.” As regular reader(s) of our humble musings well know, we check out our fair share of arguments from ideological opponents.

Rather, we don’t find propaganda-filled documentaries interesting. We esteem films that make you think—not agitprop-laden simplifications crafted for simpletons. In addition, from what we’ve read about his previous efforts, we have little reason to believe Mr. Moore doesn’t regularly bend the truth, to put it mildly.

But back to the subject of the Neanderthal review. Although “Chip” subsequently happened upon a longer—and less ridiculous—version of this review on Al Gore’s World-Wide Web, below he has reproduced the shorter version that appeared before his eyes on the printed page:

There's no good argument to be made for the current system of privatized health care in the United States, so the latest documentary by professional rabble-rouser Michael Moore stands to be the closest he'll ever come to broad consensus. Though Moore remains a polarizing figure—as much to leftists ambivalent about his tactics as rightists who object to him for more obvious reasons—he has a gift (yes, it's a gift) for reducing complex issues to bite-sized ideological nuggets. And the ones Sicko offers are, by and large, pretty tasty.

As you might imagine, dear reader, it’s the first sentence of this review that especially appalls. “There’s no good argument to be made for the current system of privatized health care in the United States”? None at all?

Now, as we mentioned above, we’re not knee-jerk defenders of privatized health care. But only a dolt would argue that no good arguments in its favor exist. And thus, as it seems, Scott Tobias is a dolt.

For how do the following arguments strike you? The US’s privatized health care has led it to be the number one source of medical breakthroughs. It routinely offers the newest and best experimental treatments, as it offers the best incentive to researchers to find cures.

Socialized medicine can often lead to horrible service, ridiculous and often dangerously long waits for treatment, and politicized corruption. As a result of such depredations, Canadians routinely head to America to receive better medical care; you don’t see Americans heading north, now do you?

Now, we don’t think our arguments necessarily gainsay national healthcare as a bad idea. But they obviously pose serious concerns. Not, however, to Scott Tobias, who praises Michael Moore for “reducing complex issues into bite-sized ideological nuggets.”

If Mr. Tobias thinks no good arguments in favor of privatized medicine exist, how can he perceive that medical care in the US is a “complex issue”?

Posted at July 13, 2007 12:01 AM | TrackBack